Update Account Preferences


This option enables the retail user to maintain and assign account nicknames and trace accounts.

User can provide an alias or a nick name to the accounts held, which would help him in identifying the account easily.

For the purpose of reconciliation, users prefer credits from a failed or suspect transaction to be routed to an account other than the funding account. This account is known as the trace account.

The trace account will be used when a reversal needs to be performed for failed transactions. The reversal logic will first look for a trace account and if the trace account is not present then the From Account will be used for reversal.

The user will have the facility to identify which accounts to be used as the trace account in the system.

At the time of initiation, the  user will be required to select the trace account to be used for a transaction. As part of the transaction screen, the user will be provided the drop-down list with the list of trace accounts and the user will be expected to select the appropriate account.  External accounts and accounts not having full access are not allowed to be set as trace accounts

If the user has only one trace account, the same would be pre-selected in the drop-down list. If there are multiple trace accounts, no accounts would be pre-selected and the user has to manually select an account.


User can select multiple accounts and update nick name against each account and submit at one go.


  • Select Update Account Preferences in the Personal Profile screen.

  • The Update Account Preferences screen is displayed.

What you can do

The table below provides a brief description of the data that should be entered on the screen and the functions you can perform:





All fields below are display fields.

Option Button

Click the appropriate value to select the required record.

Next comes simulation data. The piece continues afterwards.
<<<
Relaxed crystal structures (computed, from a machine-learned potential, ±0.05 eV/atom)

### Tb2FeSi4
Space group Amm2 (No. 38), 14 atoms in the conventional cell
Cell: a = 3.997 Å, b = 4.045 Å, c = 15.864 Å
Tb ×2 at 0.5000 0.5000 0.1077; neighbours 2 Fe at 3.02 Å, 11 Si at 3.03–3.17 Å, 6 Tb at 3.98–4.05 Å
Tb ×2 at 0.0000 0.0000 0.3904; neighbours 2 Fe at 3.00 Å, 11 Si at 3.06–3.14 Å, 6 Tb at 3.98–4.05 Å
Fe ×2 at 0.5000 0.0000 0.2492; neighbours 4 Si at 2.19–2.22 Å, 4 Tb at 3.00–3.02 Å
Si ×2 at 0.5000 0.5000 0.3072; neighbours 2 Fe at 2.22 Å, 1 Si at 2.44 Å, 5 Tb at 3.14–3.17 Å
Si ×2 at 0.0000 0.0000 0.1928; neighbours 2 Fe at 2.19 Å, 1 Si at 2.40 Å, 5 Tb at 3.13 Å
Si ×2 at 0.5000 0.5000 0.4613; neighbours 3 Si at 2.37–2.44 Å, 6 Tb at 3.06–3.08 Å
Si ×2 at 0.0000 0.0000 0.0416; neighbours 3 Si at 2.37–2.40 Å, 6 Tb at 3.03–3.14 Å
Volume 128.2 Å³ per formula unit, formation energy -0.514 eV/atom

### CdCrO4
Space group C2/m (No. 12), 48 atoms in the conventional cell
Cell: a = 10.417 Å, b = 9.702 Å, c = 7.068 Å, β = 101.70 °
Cr ×4 at 0.2256 0.5000 0.0834; neighbours 4 O at 1.62–1.75 Å
Cr ×4 at 0.0000 0.7441 0.5000; neighbours 4 O at 1.62–1.68 Å
Cd ×4 at 0.7084 0.5000 0.3699; neighbours 6 O at 2.22–2.29 Å
Cd ×4 at 0.0000 0.8166 0.0000; neighbours 6 O at 2.25–2.31 Å
O ×8 at 0.8593 0.3612 0.9788; neighbours 1 Cr at 1.62 Å, 1 Cd at 2.25 Å
O ×8 at 0.9556 0.1588 0.6734; neighbours 1 Cr at 1.68 Å, 2 Cd at 2.27 Å
O ×4 at 0.3551 0.5000 0.9602; neighbours 1 Cr at 1.75 Å, 3 Cd at 2.29–2.31 Å
O ×4 at 0.7149 0.5000 0.6861; neighbours 1 Cr at 1.62 Å, 1 Cd at 2.22 Å
O ×8 at 0.1237 0.3498 0.6006; neighbours 1 Cr at 1.62 Å, 1 Cd at 2.25 Å
Volume 87.4 Å³ per formula unit, formation energy -1.595 eV/atom

### LiMnP5O15
Space group P-1 (No. 2), 88 atoms in the conventional cell
Cell: a = 8.480 Å, b = 10.146 Å, c = 13.391 Å, α = 89.36 °, β = 88.42 °, γ = 79.35 °
Li ×2 at 0.8907 0.7759 0.6037; neighbours 3 O at 1.84–1.90 Å
Li ×2 at 0.8572 0.3443 0.8994; neighbours 6 O at 1.90–2.47 Å
Mn ×1 at 0.5000 0.0000 0.5000; neighbours 6 O at 1.88–2.09 Å
Mn ×1 at 0.5000 0.0000 0.0000; neighbours 6 O at 1.87–1.91 Å
Mn ×1 at 0.5000 0.5000 0.0000; neighbours 6 O at 1.88–2.08 Å
Mn ×1 at 0.5000 0.5000 0.5000; neighbours 6 O at 1.87–1.92 Å
P ×2 at 0.4807 0.2479 0.6380; neighbours 4 O at 1.49–1.57 Å
P ×2 at 0.9840 0.5514 0.7538; neighbours 4 O at 1.47–1.63 Å
P ×2 at 0.4942 0.2625 0.3603; neighbours 4 O at 1.48–1.58 Å
P ×2 at 0.8059 0.0906 0.3996; neighbours 4 O at 1.45–1.61 Å
P ×2 at 0.9908 0.9532 0.2301; neighbours 4 O at 1.49–1.57 Å
P ×2 at 0.1872 0.4204 0.9116; neighbours 4 O at 1.45–1.63 Å
P ×2 at 0.1935 0.9021 0.9370; neighbours 4 O at 1.45–1.61 Å
P ×2 at 0.5145 0.2490 0.1407; neighbours 4 O at 1.48–1.57 Å
P ×2 at 0.5034 0.7548 0.1425; neighbours 4 O at 1.48–1.58 Å
P ×2 at 0.8167 0.5874 0.4228; neighbours 4 O at 1.45–1.63 Å
O ×2 at 0.8527 0.0200 0.7320; neighbours 1 P at 1.51 Å
O ×2 at 0.4376 0.1640 0.0712; neighbours 1 P at 1.51 Å, 1 Mn at 1.91 Å
O ×2 at 0.7136 0.9885 0.0360; neighbours 1 P at 1.53 Å, 1 Mn at 1.87 Å
O ×2 at 0.0416 0.3048 0.2722; neighbours 1 P at 1.47 Å, 1 Li at 1.90 Å
O ×2 at 0.3179 0.7815 0.6398; neighbours 2 P at 1.57–1.61 Å
O ×2 at 0.5446 0.5888 0.6194; neighbours 1 P at 1.51 Å, 1 Mn at 1.92 Å
O ×2 at 0.4694 0.9041 0.1203; neighbours 1 P at 1.52 Å, 1 Mn at 1.91 Å
O ×2 at 0.8575 0.4874 0.7987; neighbours 1 P at 1.47 Å, 1 Li at 1.97 Å
O ×2 at 0.0496 0.4691 0.6528; neighbours 2 P at 1.53–1.63 Å
O ×2 at 0.6980 0.1866 0.1470; neighbours 2 P at 1.57–1.61 Å
>>>

Customer ID

The customer id number of the displayed account.

Account Type

The type of account, whether, current, overdraft account.

Account Number

The number assigned to the account.

Account Nickname

The alias or nickname of the account.

Set as Trace Account

Indicate whether the account has been classified as Trace account or not.




Update Account Nickname

The user can update or give a nickname to the displayed accounts.

Update Trace Account

Assign an account as trace account.

Go to Page

If there are multiple number of pages for displaying the list, then the desired page number can be provided and Go must be clicked to view the list in that page.


View the next screen page.


View the previous screen page.

Download Details As

The details displayed can be downloaded by the retail user in the required format as given in the drop-down.